The USAF’s strategy sounds better than its plans.
'''
Relaxed crystal structures (computed, from a machine-learned potential, ±5 kJ/mol per atom)

K8LaP4Se16
Space group C2 (No. 5), 58 atoms in the conventional cell
Cell: a = 21.417 Å, b = 8.977 Å, c = 10.186 Å, β = 115.75 °
K ×4 at 0.0995 0.8817 0.3693
K ×4 at 0.4346 0.6209 0.1588
K ×4 at 0.2427 0.5269 0.7356
K ×4 at 0.2909 0.0026 0.7969
La ×2 at 0.0000 0.4947 0.5000
P ×4 at 0.1172 0.7007 0.8698
P ×4 at 0.3683 0.7915 0.6085
Se ×4 at 0.1038 0.5291 0.3700
Se ×4 at 0.3881 0.9605 0.1758
Se ×4 at 0.0607 0.8021 0.6541
Se ×4 at 0.4268 0.6954 0.4965
Se ×4 at 0.4032 0.6819 0.8201
Se ×4 at 0.0701 0.7788 0.0147
Se ×4 at 0.2242 0.7787 0.9814
Se ×4 at 0.2572 0.7518 0.4870
Volume 881.9 Å³ per formula unit, formation energy -2663 kJ/mol

---

NdAuAs2
Space group Pnma (No. 62), 16 atoms in the conventional cell
Cell: a = 20.319 Å, b = 4.029 Å, c = 4.073 Å
Nd ×4 at 0.1180 0.2500 0.2234
As ×4 at 0.0017 0.2500 0.7023
As ×4 at 0.1585 0.7500 0.7243
Au ×4 at 0.2502 0.7500 0.2204
Volume 83.3 Å³ per formula unit, formation energy -343 kJ/mol
'''
-- end --
In Real Clear Defense, my Atlantic Council colleague Alex Ward recently endorsed the US Air Force’s concept of strategic agility as what’s needed for the service “to employ new technologies, better deal with increasingly powerful state and non-state actors, and adapt operations to new environments over the next thirty years.” In its recently published strategy, A Call to the Future, the Air Force’s leadership wrote ambitiously of how it believes that “rapid change is the new norm,” so “embracing strategic agility will enable [the USAF] to ‘jump the rails’ from… 20th-century, industrial-era processes and paradigms” (p. 8). In the future, the service will avoid “all-or-nothing outcomes and double-or-nothing budget decisions” (p. 9). Instead, in its procurements, the Air Force will aim to “lower the cost of failure… by driving timelines, cost structures, and architectures towards smaller, simpler programs” (p. 11).
-- numbers from a calculation --
## Crystal structures (calculated, machine-learned potential, ±0.07 eV/atom)

### Li7Mn5O12
Space group P-1 (No. 2), 24 atoms in the conventional cell
Cell: a = 4.968 Å, b = 5.177 Å, c = 8.515 Å, α = 75.42 °, β = 85.82 °, γ = 77.71 °
Li ×2 at 0.7663 0.0991 0.9153; neighbours 6 O at 2.00–2.45 Å
Li ×2 at 0.2369 0.2380 0.7612; neighbours 6 O at 2.07–2.20 Å
Li ×2 at 0.7563 0.4322 0.5781; neighbours 5 O at 1.97–2.09 Å
Li ×1 at 0.0000 0.5000 0.0000; neighbours 6 O at 2.03–2.16 Å
Mn ×2 at 0.5008 0.6470 0.8384; neighbours 6 O at 1.85–2.00 Å, 2 Mn at 2.79–2.81 Å
Mn ×2 at 0.9972 0.8158 0.6750; neighbours 6 O at 1.88–2.27 Å, 1 Mn at 2.81 Å
Mn ×1 at 0.5000 0.0000 0.5000; neighbours 6 O at 1.91–2.23 Å
O ×2 at 0.6051 0.6768 0.0408; neighbours 2 Mn at 1.89 Å, 4 Li at 2.02–2.45 Å
O ×2 at 0.1369 0.8626 0.8637; neighbours 2 Mn at 1.88–1.94 Å, 4 Li at 2.04–2.16 Å
O ×2 at 0.6172 0.9894 0.7158; neighbours 3 Mn at 1.95–2.00 Å, 2 Li at 2.12–2.15 Å
O ×2 at 0.6378 0.3778 0.3622; neighbours 3 Mn at 1.92–2.23 Å, 3 Li at 2.07–2.20 Å
O ×2 at 0.1534 0.5409 0.2057; neighbours 2 Mn at 1.85–2.13 Å, 4 Li at 1.97–2.07 Å
O ×2 at 0.1366 0.1979 0.5301; neighbours 3 Mn at 1.91–2.27 Å, 3 Li at 2.07–2.14 Å
Volume 207.0 Å³ per formula unit, formation energy -2.181 eV/atom

### HoRu2Sn
Space group Fm-3m (No. 225), 16 atoms in the conventional cell
Cell: a = 6.509 Å
Ho ×4 at 0.5000 0.5000 0.5000; neighbours 8 Ru at 2.82 Å, 6 Sn at 3.25 Å, 12 Ho at 4.60 Å
Sn ×4 at 0.5000 0.0000 0.5000; neighbours 8 Ru at 2.82 Å, 6 Ho at 3.25 Å
Ru ×8 at 0.7500 0.2500 0.7500; neighbours 4 Sn at 2.82 Å, 4 Ho at 2.82 Å, 6 Ru at 3.25 Å
Volume 68.9 Å³ per formula unit, formation energy -0.444 eV/atom

### ThAl
Space group Cmcm (No. 63), 8 atoms in the conventional cell
Cell: a = 4.422 Å, b = 11.415 Å, c = 4.200 Å
Th ×4 at 0.5000 0.6445 0.2500; neighbours 7 Al at 3.16–3.31 Å, 10 Th at 3.89–4.42 Å
Al ×4 at 0.5000 0.9290 0.2500; neighbours 2 Al at 2.65 Å, 7 Th at 3.16–3.31 Å
Volume 53.0 Å³ per formula unit, formation energy -0.437 eV/atom

### Li2CuN
Space group Pbcm (No. 57), 16 atoms in the conventional cell
Cell: a = 6.919 Å, b = 4.948 Å, c = 5.176 Å
Li ×4 at 0.3761 0.7500 0.0000; neighbours 2 N at 1.99 Å
Li ×4 at 0.9357 0.1400 0.7500; neighbours 2 N at 2.03–2.19 Å
Cu ×4 at 0.2474 0.2500 0.5000; neighbours 2 N at 1.87 Å
N ×4 at 0.2302 0.5226 0.2500; neighbours 2 Cu at 1.87 Å, 4 Li at 1.99–2.19 Å
Volume 44.3 Å³ per formula unit, formation energy -0.288 eV/atom

### SmCu4In
Space group F-43m (No. 216), 24 atoms in the conventional cell
Cell: a = 7.233 Å
Sm ×4 at 0.7500 0.2500 0.2500; neighbours 12 Cu at 3.00 Å, 4 In at 3.13 Å
In ×4 at 0.0000 0.5000 0.0000; neighbours 12 Cu at 3.00 Å, 4 Sm at 3.13 Å
Cu ×16 at 0.6258 0.1258 0.6258; neighbours 6 Cu at 2.54–2.57 Å, 3 In at 3.00 Å, 3 Sm at 3.00 Å
Volume 94.6 Å³ per formula unit, formation energy -0.302 eV/atom

### NdNiC2
Space group Amm2 (No. 38), 8 atoms in the conventional cell
Cell: a = 3.751 Å, b = 4.528 Å, c = 6.090 Å
Nd ×2 at 0.5000 0.5000 0.5033; neighbours 8 C at 2.72–2.73 Å, 6 Ni at 3.02 Å, 8 Nd at 3.75–4.53 Å
Ni ×2 at 0.0000 0.5000 0.1149; neighbours 4 C at 1.96–2.00 Å, 6 Nd at 3.02 Å
C ×4 at 0.0000 0.3498 0.8059; neighbours 1 C at 1.36 Å, 2 Ni at 1.96–2.00 Å, 4 Nd at 2.72–2.73 Å
Volume 51.7 Å³ per formula unit, formation energy -0.366 eV/atom

### ZnTiO2
Space group C2/m (No. 12), 32 atoms in the conventional cell
Cell: a = 14.998 Å, b = 2.849 Å, c = 10.459 Å, β = 127.86 °
The article goes on here.
That story sounds great, but in what way does it resemble the F-35 Joint Strike Fighter program?
The JSF is supposed to guarantee air superiority through 2050, but if rapid change really is “the new norm”, how possibly could that be assured? The lines of its low-observability were baked in at the airplane’s critical design review, but Moore’s Law will be advancing the capabilities of signal processing for some time. Some adversary will eventually devise a way of tracking the F-35. At that point, its stealthiness will be but a modest advantage, and its other performance characteristics will become vital. We don’t expect that the Lightning II will be another F-104 Starfighter or F-4 Phantom II—widely-produced but tactically challenged machines. But if the F-35 does have a fatal flaw, we may not have the flaming evidence until after JSFs are the bulk of the American fighter fleet. The aircraft’s missiles may be long-ranged and agile, but such an overall war-fighting architecture could still prove quite fragile, if not every possible contingency has been addressed in advance.
It’s entirely possible that the JSF will prove very adaptable, as much of its offensive power is enabled by software. In this way, the aircraft may already have gotten us beyond those “industrial-era processes and paradigms”. The good news, as an Air Force contracting officer told me 20 years ago, is that upgrades now will be just software, but the bad news is that we think that they’re just software. For today, the odd engine fire aside, that massive software undertaking is what troubles most those who watch the program closely. The JSFs are flying; they’re just not doing much until all that code is finished.
So if there ever was an all-or-nothing bet in military procurement, it’s on the F-35. The leadership of the USAF and the USMC assert that they have no backup plan. Their supervisors in OSD don’t even want a backup engine. The program office might have a backup helmet. A few years ago, the Navy’s backup was to buy Super Hornets until the end of time, or until a sixth-generation-something became available, whichever came first. But even that idea has recently been squelched as lacking enthusiasm for the approved solution.
The design of the F-35 (and particularly its lift fan) might have some elegance to it, but the program is hardly, to cite Dan Ward, ‘fast, inexpensive, or restrained’. Its “timelines, cost structures, and architectures” are neither small nor simple. What’s learned from failure on the JSF program may be more useful within that program than in any other, but the salient learning so far for the American military as a whole might be let’s not ever bet the farm like that again.
As Alex Ward has fairly reminded me, annunciated strategies tell everyone what is wanted tomorrow, not what is today. As the USAF’s strategy really says nothing specific, we should speculate about the concrete possibilities. Last month in the National Interest, Rob Farley of the University of Kentucky recommended five alternatives to endlessly backing the JSF, including restarting the F-22 line, and just starting fresh with a new program. In Real Clear Defense, Dan Gouré of the Lexington Institute argued in response that “the first new F-22 couldn’t come off the line for at least ten years”, and that a sixth-generation design would take “at least twenty years”.
Really? Whether or not more F-22s would be a better choice, should we presume that Lockheed Martin and its suppliers are so inept that they couldn’t resume a build-to-print operation from existing plans within a decade? Whether or not a sixth-generation (whatever that marketing term might mean) manned fighter would be a good idea, should we really have that little faith in the American aerospace industry? Are their now 21st-century processes and plans so fragile that any deviations will lead to their destruction? The F-35 is still planned to consume just over 40 percent of all Pentagon spending on major programs after 2015, and deliveries are supposed to continue through 2037. The Air Force is talking a good game, but on this trajectory, its strategy of agility won’t for decades get the money and the managerial attention it needs to succeed.
-- simulation data --
<<<
Polymorphs of Pa (computed, from a machine-learned potential, ±0.6 kJ/mol)

a) I4/mmm, 25.0 Å³ per formula unit, relative energy 0.0 kJ/mol
   Pa: 14 Pa at 3.21–3.95 Å

b) Fm-3m, 25.6 Å³ per formula unit, relative energy 2.7 kJ/mol
   Pa: 18 Pa at 3.31–4.68 Å

c) P6_3/mmc, 25.4 Å³ per formula unit, relative energy 4.2 kJ/mol
   Pa: 18 Pa at 3.19–4.67 Å

Polymorphs of PaAl3 (±0.6 kcal/mol)

a) P6_3/mmc, 77.3 Å³ per formula unit, energy above the lowest 0.0 kcal/mol; a = 6.250 Å, c = 4.571 Å
   Pa (0.333, 0.667, 0.750): 12 Al at 3.04–3.13 Å, 8 Pa at 4.27–4.57 Å
   Al (0.148, 0.295, 0.250): 6 Al at 2.77–2.79 Å, 4 Pa at 3.04–3.13 Å

b) Pm-3m, 78.4 Å³ per formula unit, energy above the lowest 0.0 kcal/mol; a = 4.280 Å
   Pa (0.000, 0.000, 0.000): 12 Al at 3.03 Å, 6 Pa at 4.28 Å
   Al (0.000, 0.500, 0.500): 4 Pa at 3.03 Å

Polymorphs of Mg16PaAl12 (±7 meV/atom)

A) I-43m, 577.2 Å³ per formula unit, energy above the lowest 0 meV/atom; a = 10.490 Å
   Mg: 5 to 6 Al at 2.84–3.18 Å, 6 to 8 Mg at 3.02–3.48 Å, 0 to 1 Pa at 3.28 Å
   Pa: 12 Al at 3.19 Å, 4 Mg at 3.28 Å
   Al: 3 Al at 2.67–2.76 Å, 7 Mg at 2.84–3.18 Å, 1 Pa at 3.19 Å
B) R3m, 579.9 Å³ per formula unit, energy above the lowest 14 meV/atom; a = 15.081 Å, c = 8.831 Å
   Mg: 3 to 8 Mg at 3.04–3.51 Å, 4 to 12 Al at 2.79–3.21 Å, 0 to 1 Pa at 3.11–3.56 Å
   Pa: 7 Mg at 3.11–3.56 Å, 9 Al at 3.18 Å
   Al: 3 Al at 2.66–2.77 Å, 6 to 8 Mg at 2.79–3.21 Å, 0 to 1 Pa at 3.18 Å

Polymorphs of Pa3Al (±3 kJ/mol)

a) Pm-3m, 93.3 Å³ per formula unit, relative energy 0.0 kJ/mol; a = 4.535 Å
   Pa (0.500, 0.000, 0.000): 4 Al at 3.21 Å, 14 Pa at 3.21–4.54 Å
   Al (0.500, 0.500, 0.500): 12 Pa at 3.21 Å

b) I4/mmm, 92.7 Å³ per formula unit, relative energy 4.5 kJ/mol; a = 4.516 Å, c = 9.094 Å
   Pa (0.500, 0.000, 0.750): 14 Pa at 3.19–4.55 Å, 4 Al at 3.20 Å
   Pa (0.500, 0.500, 0.000): 4 Al at 3.19 Å, 12 Pa at 3.20–4.52 Å
   Al (0.000, 0.000, 0.000): 12 Pa at 3.19 Å

Crystal structures (±1.5 kcal/mol per atom)

PaAs2
Space group P4/nmm (No. 129), 6 atoms in the conventional cell, origin choice 2
Cell: a = 3.964 Å, c = 8.169 Å
Pa ×2 at 0.2500 0.2500 0.2778; neighbours 9 As at 2.89–3.01 Å, 8 Pa at 3.96–4.59 Å
As ×2 at 0.2500 0.2500 0.6375; neighbours 5 Pa at 2.89–2.94 Å
As ×2 at 0.7500 0.2500 0.0000; neighbours 4 As at 2.80 Å, 4 Pa at 3.01 Å
Volume 64.2 Å³ per formula unit, formation energy -78 kcal/mol

---

MgV4O6F4
Space group P-1 (No. 2), 15 atoms in the conventional cell
Cell: a = 5.213 Å, b = 5.691 Å, c = 6.652 Å, α = 103.84 °, β = 108.40 °, γ = 98.06 °
Mg ×1 at 0.0000 0.0000 0.0000; neighbours 4 O at 1.96–2.11 Å, 2 F at 2.04 Å
V ×2 at 0.7896 0.3629 0.7774; neighbours 3 O at 1.62–1.96 Å, 2 F at 1.92–2.01 Å
V ×2 at 0.6131 0.1984 0.1957; neighbours 4 O at 1.87–2.07 Å, 2 F at 1.98–2.12 Å, 1 V at 2.79 Å
O ×2 at 0.9048 0.3509 0.0841; neighbours 3 V at 1.92–2.07 Å, 1 Mg at 2.11 Å
O ×2 at 0.6873 0.8907 0.0855; neighbours 2 V at 1.87–1.92 Å, 1 Mg at 1.96 Å
O ×2 at 0.4811 0.5206 0.2818; neighbours 2 V at 1.62–2.06 Å
F ×2 at 0.8668 0.2847 0.5088; neighbours 2 V at 1.92–1.98 Å
F ×2 at 0.6943 0.9917 0.7157; neighbours 2 V at 2.01–2.12 Å, 1 Mg at 2.04 Å
Volume 176.8 Å³ per formula unit, formation energy -949 kcal/mol

---

MnZn3
Space group Pm-3m (No. 221), 4 atoms in the conventional cell
Cell: a = 3.835 Å
Mn ×1 at 0.5000 0.5000 0.5000; neighbours 12 Zn at 2.71 Å
Zn ×3 at 0.5000 0.0000 0.0000; neighbours 4 Mn at 2.71 Å, 8 Zn at 2.71 Å
Volume 56.4 Å³ per formula unit, formation energy -6 kcal/mol

---

Li2Pt
>>>
Back to the page.
James Hasik is a senior fellow in the Brent Scowcroft Center on International Security.